Tag Archives: EU

The EU wants to restrict seeds!!!1!!!one!!eleven

No reeeealy, believe me! It’s a petition after all. Here’s one of many Austrian newspaper articles on the topic.

The EU is the ultimate force of political evil in the world, we all know that. The EU wastes trillions of Euros every year on full body scanners, requires women to hand in their old sex toys and otherwise tries to infringe on our freedoms.

I am, of course, being only slightly facetious. If you look at the number of myths about the EU made up by newspapers since the early 1990’s, you might find yourself slightly overwhelmed by the stupidity floating around. One of the more ridiculous myths suggests fishing boats must carry a minimum of 200 condoms so the sailors can practice safe sex.

In short, the amount of nonsense about the EU floating around the media is staggering. If you see a story about the EU, be slightly weary.

However, I want to get back to the seeds I mentioned at the top. There is currently a lot of fear, at least in Austria, about the EU interfering with biodiversity and farmers’ rights to own/use/sell particular types of seeds.

The tabloid “Heute” “reported” that the EU wants to once again strip us of our God-given rights. Well, you can already see where this is going. The charges are the ones mentioned in the petition above: Basically, various rare seeds are to be restricted. That means no more green tomatoes and red cucumbers, etc. etc.

There’s only one problem with these allegations: They’re simply not true.

The EU law was only concerned with the compulsory registration of these seeds and the creation of norms guarding the safety and quality of them. The old, rare seeds would still be available to collectors and small enterprises, just like in the already existing laws. In short, nothing would change except that you would have to report which seeds you were planting and buying.

This was recently reported in “Der Standard”, quoting Mr. Borg: “Die Kommission schlage lediglich eine Vereinfachung der Meldepflicht vor. Ausgenommen von den EU-Vorschriften ist der Einsatz von Saatgut für private Zwecke.”

What follows is simulation data that someone left in the text.
~~~
# Relaxed crystal structures (calculated, machine-learned potential, ±0.07 eV/atom)

PaMn2Ga
Space group Fm-3m (No. 225), 16 atoms in the conventional cell
Cell: a = 6.305 Å
Pa ×4 at 0.5000 0.0000 0.0000
Mn ×8 at 0.2500 0.7500 0.7500
Ga ×4 at 0.0000 0.0000 0.0000
Volume 62.7 Å³ per formula unit, formation energy -0.142 eV/atom
Same arrangement of atoms: TmScPd2, ErPaRu2, EuRh2Sn

---

GaH8N2OF5
Space group Pbca (No. 61), 136 atoms in the conventional cell
Cell: a = 9.126 Å, b = 10.836 Å, c = 11.052 Å
Ga ×8 at 0.2216 0.6138 0.9381
H ×8 at 0.9903 0.7367 0.8059
H ×8 at 0.0466 0.8098 0.6788
H ×8 at 0.8631 0.7950 0.7097
H ×8 at 0.8835 0.9781 0.7808
H ×8 at 0.0692 0.9674 0.7976
H ×8 at 0.9550 0.9060 0.9048
H ×8 at 0.2533 0.3805 0.9679
H ×8 at 0.1335 0.4297 0.0590
N ×8 at 0.9665 0.8084 0.7472
N ×8 at 0.9693 0.9236 0.8119
O ×8 at 0.2252 0.4515 0.0176
F ×8 at 0.2177 0.7738 0.8685
F ×8 at 0.0230 0.6036 0.8890
F ×8 at 0.2666 0.5358 0.7894
F ×8 at 0.4238 0.6300 0.9617
F ×8 at 0.1810 0.6767 0.0909
Volume 136.6 Å³ per formula unit, formation energy -1.404 eV/atom

---

Mg2La3MoS8
Space group R-3m (No. 166), 42 atoms in the conventional cell
Cell: a = 8.054 Å, c = 19.057 Å
La ×9 at 0.1667 0.8333 0.3333
Mg ×6 at 0.3333 0.6667 0.5409
Mo ×3 at 0.0000 0.0000 0.5000
S ×18 at 0.1563 0.8437 0.5739
S ×6 at 0.0000 0.0000 0.2512
Volume 356.8 Å³ per formula unit, formation energy -1.720 eV/atom
Same arrangement of atoms: Mg2Ni3MnS8, Mg2GaV3S8, Li2Co3CrO8, Mg2In3TiS8

* * *

## Crystal structure (calculated, ±0.03 eV/atom)

LiS
Space group I-42m (No. 121), 16 atoms in the conventional cell
Cell: a = 4.750 Å, c = 13.690 Å
Li ×4 at 0.0000 0.0000 0.2236
Li ×4 at 0.5000 0.0000 0.0000
S ×8 at 0.1578 0.1578 0.3796
Volume 38.6 Å³ per formula unit, formation energy -0.880 eV/atom

* * *

## Crystal structure (±0.03 eV per atom)

### LiCu4P3O12
Space group Cmc2_1 (No. 36), 80 atoms in the conventional cell
Cell: a = 6.132 Å, b = 14.512 Å, c = 10.028 Å
Li ×4; neighbours 4 O at 2.09–2.41 Å
Cu ×4; neighbours 6 O at 1.87–2.46 Å
Cu ×8; neighbours 5 O at 2.00–2.13 Å
Cu ×4; neighbours 4 O at 1.90–2.06 Å
P ×4; neighbours 4 O at 1.49–1.61 Å
P ×4; neighbours 4 O at 1.52–1.55 Å
P ×4; neighbours 4 O at 1.49–1.60 Å
O ×8; neighbours 1 P at 1.49 Å, 1 Cu at 1.87 Å, 1 Li at 2.41 Å
O ×4; neighbours 1 P at 1.61 Å, 3 Cu at 2.06–2.09 Å
O ×4; neighbours 1 P at 1.58 Å, 3 Cu at 2.01–2.46 Å
O ×8; neighbours 1 P at 1.55 Å, 1 Li at 2.09 Å, 1 Cu at 2.13 Å
O ×4; neighbours 1 P at 1.52 Å, 1 Cu at 1.91 Å
O ×4; neighbours 1 P at 1.56 Å, 2 Cu at 2.00 Å
O ×4; neighbours 1 P at 1.60 Å, 3 Cu at 2.03–2.44 Å
O ×8; neighbours 1 P at 1.49 Å, 1 Cu at 1.90 Å
O ×4; neighbours 1 P at 1.55 Å, 2 Cu at 1.93–1.96 Å
Volume 223.1 Å³ per formula unit, formation energy -37.21 eV per formula unit

* * *

Crystal structures (computed, machine-learned potential, ±0.05 eV per atom)

### Pd2CuAl
Space group P4/mmm (No. 123), 4 atoms in the conventional cell
Cell: a = 3.053 Å, c = 5.753 Å
Al ×1 at 0.0000 0.0000 0.0000; neighbours 8 Pd at 2.58 Å, 2 Cu at 2.88 Å
Cu ×1 at 0.0000 0.0000 0.5000; neighbours 8 Pd at 2.61 Å, 2 Al at 2.88 Å, 4 Cu at 3.05 Å
Pd ×2 at 0.5000 0.5000 0.2456; neighbours 4 Al at 2.58 Å, 4 Cu at 2.61 Å, 6 Pd at 2.83–3.05 Å
Volume 53.6 Å³ per formula unit, formation energy −2.63 eV per formula unit

### PmCu2Al
Space group Fm-3m (No. 225), 16 atoms in the conventional cell
Cell: a = 6.527 Å
Pm ×4 at 0.0000 0.0000 0.0000; neighbours 8 Cu at 2.83 Å, 6 Al at 3.26 Å, 12 Pm at 4.62 Å
~~~

And in English: “The Commission merely suggests a simpler way of notification requirement. These prescriptions do not apply to the use of seeds for private use.”

The prescription (not a law!) has since been amended, though neither drastically nor have any of the points changed in their essence. And yet, this is counted as an “Austrian victory against the EU”. (Minister of Agriculture, Niki Berlakovic)

When will people stop talking crap and just take the time to research what is actually said?

This leads me to another point. The other day, I was talking to my uncle. He said something along the lines of “We need to know WHY laws are being passed. But companies will continue to prohibit that knowledge because that would interfere with their profit margin.”

I call bullshit on that, but that’s not my main point. I disagree with the “why?”. We do not need to know why a law is passed, at least not as a first step. Far more important is the knowledge WHAT is suggested and HOW that affects us. Knowing the exact details is often far too complicated and really up to experts, but we should be able to understand the broad gist of the laws and prescriptions, not only of the EU but most importantly in our own country. Currently, we are light-years away from that goal.

In two future posts, I will suggest ways to achieve that goal.